[Material]
# Crystal structure (computed, ±0.05 eV/atom)

### MgAlH4O2F5
Space group Imma (No. 74), 52 atoms in the conventional cell
Cell: a = 7.066 Å, b = 10.190 Å, c = 6.539 Å
Mg ×4; neighbours 4 F at 1.97 Å, 2 O at 2.05 Å
Al ×4; neighbours 6 F at 1.79–1.83 Å
H ×16; neighbours 1 O at 0.97 Å
O ×8; neighbours 2 H at 0.97 Å, 1 Mg at 2.05 Å
F ×16; neighbours 1 Al at 1.79 Å, 1 Mg at 1.97 Å
F ×4; neighbours 2 Al at 1.83 Å
Volume 117.7 Å³ per formula unit, formation energy -2.633 eV/atom

* * *

## Li2CoCuO4 polymorphs (computed, ±5 kJ/mol)

a) Imma, 65.2 Å³ per formula unit, energy above the lowest 0.0 kJ/mol
   Li: 6 O at 2.05–2.12 Å
   Co: 6 O at 1.92 Å
   Cu: 6 O at 1.98 Å
   O: 1 to 2 Co at 1.92 Å, 1 to 2 Cu at 1.98 Å, 3 Li at 2.05–2.12 Å
b) Cm, 65.7 Å³ per formula unit, energy above the lowest 61.3 kJ/mol
   Li: 6 O at 1.99–2.25 Å
   Co: 6 O at 1.85–2.10 Å
   Cu: 6 O at 1.92–2.04 Å
   O: 1 to 2 Cu at 1.92–2.04 Å, 1 to 2 Co at 1.85–2.10 Å, 3 Li at 1.99–2.25 Å
c) C2, 67.6 Å³ per formula unit, energy above the lowest 45.7 kJ/mol
   Li: 6 O at 2.02–2.21 Å
   Co: 6 O at 1.84–2.24 Å
   Cu: 6 O at 1.82–2.33 Å
   O: 1 to 2 Cu at 1.82–2.33 Å, 1 to 2 Co at 1.84–2.24 Å, 3 Li at 2.02–2.21 Å
d) I-4m2, 65.3 Å³ per formula unit, energy above the lowest 61.5 kJ/mol
   Li: 6 O at 1.99–2.25 Å
   Co: 6 O at 1.88–1.99 Å
   Cu: 6 O at 1.93–2.00 Å
   O: 1 to 2 Cu at 1.93–2.00 Å, 3 Li at 1.99–2.25 Å, 1 to 2 Co at 1.88–1.99 Å

## Crystal structures (±0.03 eV/atom)

### Li4Co5CuO12
Space group C2/m (No. 12), 44 atoms in the conventional cell
Cell: a = 4.842 Å, b = 8.381 Å, c = 9.743 Å, β = 99.57 °
Li ×8 at 0.9131 0.3339 0.2425; neighbours 6 O at 2.07–2.14 Å
Co ×4 at 0.0000 0.1648 0.0000; neighbours 6 O at 1.88–1.90 Å
Co ×4 at 0.0000 0.6667 0.5000; neighbours 6 O at 1.88 Å
Co ×2 at 0.0000 0.5000 0.0000; neighbours 6 O at 1.87–1.90 Å
Cu ×2 at 0.5000 0.5000 0.5000; neighbours 6 O at 1.98 Å
O ×8 at 0.8606 0.1752 0.6068; neighbours 2 Co at 1.88 Å, 1 Cu at 1.98 Å, 2 Li at 2.14 Å
O ×8 at 0.8019 0.3305 0.8976; neighbours 3 Co at 1.88–1.90 Å, 2 Li at 2.09 Å
O ×4 at 0.7074 0.5000 0.1041; neighbours 3 Co at 1.87–1.90 Å, 2 Li at 2.07 Å
O ×4 at 0.8859 0.5000 0.6068; neighbours 2 Co at 1.88 Å, 1 Cu at 1.98 Å, 2 Li at 2.14 Å
Volume 194.9 Å³ per formula unit, formation energy -1.433 eV/atom

### Li3CoCu4O8
Space group P-1 (No. 2), 16 atoms in the conventional cell
Cell: a = 5.526 Å, b = 5.615 Å, c = 5.968 Å, α = 117.31 °, β = 116.32 °, γ = 91.21 °
Li ×1 at 0.0000 0.5000 0.5000; neighbours 6 O at 2.04–2.14 Å
Li ×1 at 0.5000 0.0000 0.0000; neighbours 4 O at 1.99–2.09 Å
Li ×1 at 0.0000 0.0000 0.5000; neighbours 6 O at 2.03–2.19 Å
Co ×1 at 0.0000 0.5000 0.0000; neighbours 6 O at 1.92 Å
Cu ×1 at 0.5000 0.5000 0.0000; neighbours 4 O at 1.85–1.87 Å
Cu ×1 at 0.0000 0.0000 0.0000; neighbours 6 O at 1.92–2.14 Å
Cu ×1 at 0.5000 0.5000 0.5000; neighbours 4 O at 1.85 Å
Cu ×1 at 0.5000 0.0000 0.5000; neighbours 6 O at 1.95–2.43 Å
O ×2 at 0.7621 0.3058 0.5818; neighbours 2 Cu at 1.86–1.95 Å, 1 Co at 1.92 Å, 2 Li at 2.04–2.19 Å
O ×2 at 0.2478 0.7116 0.9673; neighbours 3 Cu at 1.85–2.43 Å, 1 Co at 1.92 Å, 2 Li at 1.99–2.14 Å
O ×2 at 0.2249 0.2440 0.9437; neighbours 2 Cu at 1.87–2.06 Å, 1 Co at 1.93 Å, 2 Li at 2.03–2.09 Å
O ×2 at 0.7621 0.7813 0.5804; neighbours 3 Cu at 1.85–1.96 Å, 2 Li at 2.10–2.12 Å
Volume 141.5 Å³ per formula unit, formation energy -1.235 eV/atom

### LiCoCuO4
Space group P2/m (No. 10), 7 atoms in the conventional cell
Cell: a = 4.890 Å, b = 2.820 Å, c = 5.145 Å, β = 112.34 °

[Request]
How many lines above contain "structure"?

[Reply]
2